Normalization in a De-normalized Universe

4 min readMay 26, 2019


What the human mind cannot grok

Only two things are infinite, the universe and human stupidity, and I’m not sure about the former.
— Albert Einstein

Setting aside what lies beyond our planet, we have millions of species across plant and animal life that is simply astounding. Nature works from the most minute denominator to build micro-organisms that cohesively create larger bodies that coexist within a single ecosystem. This synergy of life is deep and vast; if any one link in the chain is broken, Nature adapts itself to re-orient the chain such that the Flow of Life continues.

Nature chooses to expand itself …

For a Universe of this scale, it wouldn’t have been an impossible feat for Nature to construct an ecological system that had just a limited set of life-forms to sustain a living system, what scientists often refer to as a Minimal Viable System. Yet despite all odds, Nature chooses to expand itself. If one species suffers, it re-adjusts itself to manifest a new one, often at the microbial scale and then gradually to a larger life form. It pours energy into every sentient being regardless of its significance on the planet. It heals what is hurt and restores the cycle. Nature had a choice, to be finite and limited within a specific boundary under controlled conditions without any deviation from the stipulated boundary; but it chose to be infinite.

Normalization is a computing term that refers to a state in which a system has no redundancies. All relationships between the system’s components are clearly defined with no transitive dependencies. This is a state in which every element and cog in the system is accounted, documented and validated. Every element must have a identifier that can be used to detect its place in the system with its intended purpose for being there.

A normalized system functions like clock-work not because it is adaptive, but because it has a rigid enclosure that demarcates what is allowed to enter and when it does, then where it must reside. Such a system panics when it observes an anomaly, or an element that has a unique signature that does not conform with the blueprint that has been predefined. The relationships between elements in such a system is driven by a functional hierarchy. If under any circumstance, the relationship is challenged, then the dependent element is nullified to restore the system integrity.

There now exists two worlds on our planet — the Nature’s world and our very own Man-Made world. Our world is driven by a normalized state of being. The modern human mind has become a normalized structure. It is becoming uneasy with diversity, variation and mystery. Our concrete, hierarchical jungle needs to categorize and classify everything. We want to ‘patternize’ everything, from the stock market to grocery vegetables, we try to define every molecule so that it has the right fit in our man-made construct. Once the modern mind senses a deviation, it enters a state of panic and fear-filled confusion. We collect vast amounts data at a macro-scale and then apply computational models to arrive at a pattern that can explain how it may, rather should behave, in the near future. Variables that alter the course of a model are examined and if found unstable are quickly isolated. We have forgotten that we are descendants of a de-normalized universe.

The modern human mind has become a normalized structure

Artificial Intelligence is the epitome of a normalized system. With AI, mankind will be able to create highly efficient normalized structures across all domains — finance, real-estate, food, education and healthcare. Man would have the power to define qualifiers and rules within the system that permit a select few and reject the rest. Behind the mask of liberty, we are becoming conformists to a system that is creating a massive database of filters to sort and classify everything. This is soon going to be the root cause for heightened levels of tension between nations, all because we are sharpening an instrument that cannot fathom infinity — our mind.

<<<
## Calculated isomers (isolated molecules, 298.15 K, machine-learned potential, ±0.011 eV)

### C11H15N5O4

isomer: ΔH relative to the lowest isomer listed (eV)
CO[C@@]1(N)CC[C@H](C(N)=O)[C@@H](C#Cc2nnno2)OC1: 0.000
CO[C@@]1(N)CC[C@@H](C(N)=O)[C@H](C#Cc2nnno2)OC1: 0.050
CO[C@@]1(N)CC[C@@H](C(N)=O)[C@@H](C#Cc2nnno2)OC1: 0.059
CO[C@@]1(N)CC[C@H](C(N)=O)[C@H](C#Cc2nnno2)OC1: 0.067

### C8H13BO3

C=CC[C@@H]1CC[C@@H](B(O)O)C1=O: 0.000
C=CC[C@@H]1CC[C@H](B(O)O)C1=O: 0.030
>>>

I do not mean to denounce scientific advancements or technological breakthroughs. However through these inventions, we are alienating our innate sensitivity to foster well-being and harmony instead using it to selectively re-organize the world we share.

Nature exists in a de-normalized space. By saying this, I refer to de-normalized as a state of abundant variety — in both form and color. Until the modern mind absorbs this aspect of Nature, we shall only suffer under the weight of our own creation. We continue to normalize our outlook, our behavior and our culture into test-tube models. As a result, we are diverting our attention towards building a highly efficient normalized super-system rather than embracing the nature of Nature itself.

Thanks for reading

